That Time When Silence Was Golden.

Yesterday morning, I awoke to silence. Glorious, beautiful silence. I made my way to the coffee maker, brewed an extra large cup of joe, grabbed my journal, and headed to the front porch.

For the last 6 months, we’ve awakened to grumbling trucks, buzzing saws and pounding hammers as brick by brick three homes were constructed across the street from us, stealing my beautiful sunrise in the process.

But yesterday morning–silence.

So I took to the front porch for my morning quiet time. After a big sip of caffeine, I settled into my rocker for my meditation.

Deep breath in. Deep breath out.

Whirrrrrr. Bzzzzzz. Whirrrr. Bzzzzzz.

=====
## Conformers of NCc1cccc(C(=O)CC(=O)O)c1 (calculated, gas phase, atoms numbered as in the SMILES, hydrogens last, ±0.1 kcal/mol)

| conformer | shape | relative energy (kcal/mol) |
| --- | --- | --- |
| 1 | H15-N1-C2-C3 -171°; N1-C2-C3-C4 -146°; C6-C7-C8-O9 3°; C7-C8-C10-C11 177°; C8-C10-C11-O12 -177°; hydrogen bond O13-H···O9 1.70 Å | 0.00 |
| 2 | H15-N1-C2-C3 69°; N1-C2-C3-C4 41°; C6-C7-C8-O9 -180°; C7-C8-C10-C11 -178°; C8-C10-C11-O12 177°; hydrogen bond O13-H···O9 1.70 Å | 0.14 |
| 3 | H15-N1-C2-C3 173°; N1-C2-C3-C4 -40°; C6-C7-C8-O9 -2°; C7-C8-C10-C11 -175°; C8-C10-C11-O12 174°; hydrogen bond O13-H···O9 1.70 Å | 0.35 |
| 4 | H15-N1-C2-C3 58°; N1-C2-C3-C4 -91°; C6-C7-C8-O9 -178°; C7-C8-C10-C11 176°; C8-C10-C11-O12 -176°; hydrogen bond O13-H···O9 1.71 Å | 0.85 |
| 5 | H15-N1-C2-C3 -59°; N1-C2-C3-C4 -87°; C6-C7-C8-O9 -1°; C7-C8-C10-C11 -179°; C8-C10-C11-O12 178°; hydrogen bond O13-H···O9 1.70 Å | 1.02 |

* * *

**Computed vibrations of CC#CCO/C=C/C(C)C, C9H14O (gas phase, harmonic)**

Frequencies (harmonic, cm-1): 20, 37, 40, 102, 122, 146, 217, 231, 256, 268, 300, 328, 364, 372, 452, 468, 510, 624, 775, 826, 875, 929, 956, 963, 972, 986, 1045, 1057, 1058, 1139, 1150, 1170, 1209, 1217, 1294, 1310, 1344, 1346, 1388, 1400, 1407, 1418, 1420, 1491, 1493, 1493, 1496, 1498, 1508, 1516, 1710, 2320, 3026, 3027, 3030, 3031, 3049, 3097, 3103, 3116, 3117, 3118, 3124, 3125, 3167, 3193
Zero-point energy: 130.6 kcal/mol
Entropy at 298.15 K (vibrations below 60 cm^-1 counted as 60): 461.7 J/(mol K)
Rotational constants (GHz): 1.631, 0.708, 0.545

* * *

Bird cut from gold, Au40, calculated

Root-mean-square spreads of the atoms along three axes (Å): as cut 4.7 × 3.5 × 1.9, relaxed 2.9 × 2.3 × 2.1

Energy released: 22.2 eV, error not measured


Dog cut from copper, Cu62

Root-mean-square spreads of the atoms along three axes (Å): as cut 6.3 × 2.9 × 1.7, relaxed 3.5 × 2.1 × 1.9

Energy released: 25.4 eV, error not measured


Spider cut from silicon, H24Si18, heated, 1.5 ps at each temperature

temperature (K)	bonds left from before heating	pieces	outcome
300	100%	1	holds its shape
700	100%	1	holds its shape
1100	100%	1	holds its shape
1600	100%	1	holds its shape
2200	100%	1	holds its shape
=====

The sounds of a concrete saw cutting into the curb nearby disturbed my silence. My eyes popped open.

“I am safe,” I repeated silently to myself as my eyes shut once more.

Deep breath in. Deep breath out.

I can do this.

Whirrrrrr. Bzzzzzz.

Inhale. Exhale. Relax.

Whirrrrrr. Bzzzzz.

Just breathe.

Whirrrrrrr. Bzzzzzz.

Irritation. 🤦‍♀️

I can do this.

I can do this.

I can do this.

Yes, I can. And also, who says I have to?

So often we find ourselves facing a scenario that isn’t ideal. Maybe it was something we wanted at one time, like me desiring a morning meditation on the porch. For whatever reason, your situation is no longer ideal.

Maybe you have a construction crew across the street.

Maybe you no longer have the bandwidth.

Maybe your tastes have changed.

When this happens, you have a few options:

  1. Force yourself to endure.

  2. Voice your frustration or irritation to the other parties involved.

  3. Remove yourself from the situation.

This morning, I started with the first option. I tried to breathe through it. The longer I made myself sit there, the more irritated I became, which immediately had me considering option two.

I wanted to walk across the street, coffee in hand, and give those workers a piece of my mind. How dare they start working at 7am when the rest of the world is still waking up.

As I pondered my choice of words to say to the man running the concrete saw, I asked myself the hard question, “Who is stealing your peace right now?”

My stomach churned as I knew the answer wasn’t what I wanted to hear.

Me. I was stealing my peace by forcing myself to stay put and endure.

Once I acknowledged that, restoring my peaceful frame of mind was easy.

I picked up my journal, drank my last sip of coffee and retreated to a quiet spot inside my home. As the front door closed behind me, I felt the tension drain from my neck and shoulders. I’d made the right choice.

The next time you find your thoughts spiraling and irritation rising, ask yourself that same hard question, “Who is stealing your peace right now?”

Certainly there will be times when we need to endure. And, there will most definitely be times when standing up for ourselves or using our voice is necessary. Also remember, you have the option to simply remove yourself from the situation to find the peace you seek.

You get to choose, friend. You get to choose.


That Time When A Monkey Sat on My Head.

____________
## Electron affinities of radicals, calculated (gas phase, 298.15 K, machine-learned potential, ±2 kJ/mol)

radical: anion; electron affinity (kJ/mol)
- CCc1ccnc(C[O])n1: CCc1ccnc(C[O-])n1; 195
____________


That Time When My Help Backfired.